Afyrd was a type of earlyAnglo-Saxonarmy that was mobilised from freemen or paid men to defend theirShire's lords estate, or from selected representatives to join aroyal expedition. Service in the fyrd was usually of short duration and participants were expected to provide their own arms and provisions.
The composition of the fyrd evolved over the years, particularly as a reaction to raids and invasions by theVikings. The system of defence and conscription was reorganised during the reign ofAlfred the Great, who set up 33 fortified towns (orburhs) in hiskingdom of Wessex. The amount of taxation required to maintain each town was laid down in a document known as theBurghal Hidage. Each lord had his individual holding of land assessed inhides. Based on his land holding, he had to contribute men and arms to maintain and defend the burhs. Non-compliance with this requirement could lead to severe penalties.
Ultimately the fyrd consisted of a nucleus of experienced soldiers that would be supplemented by ordinary villagers and farmers from the shires who would accompany their lords.
The Germanic rulers in early medieval Britain relied upon theinfantry supplied by aregional levy, or fyrd[1] and it was upon this system that the military power of the several kingdoms of early Anglo-Saxon England depended.[1] In Anglo-Saxon documents military service might be expressed as fyrd-faru, fyrd-færeld, fyrd-socn, or simply fyrd. The fyrd was a localmilitia in the Anglo-Saxon shire, in which all freemen had to serve. Those who refused military service were subject to fines or loss of their land.[2] According to thelaws of Ine:
If a nobleman who holds land neglects military service, he shall pay 120shillings and forfeit his land; a nobleman who holds no land shall pay 60 shillings; a commoner shall pay a fine of 30 shillings for neglecting military service.[3]
It was the responsibility of the shire fyrd to deal with local raids. The king could call up the national militia to defend the kingdom, however in the case of hit and run raids, particularly by Vikings, problems with communication and raising supplies meant that the national militia could not be mustered quickly enough, so it was rarely summoned.
Historians are divided on whether or not the fyrd includedthegns and mercenaries. Initially the force probably would have been entirely infantry. However, from Alfred's time there would have been a force ofmounted infantry, who could gallop swiftly to any trouble spot, dismount, and drive off any raiding force.[1][4] Also, after Alfred's reorganisation there were two elements to his army. The first known as theselect-fyrd was, most likely, a strictly royal force of mounted infantry consisting mainly of thegns and their retainers supported by earls and reeves. The second would be the local militia orgeneral-fyrd responsible for the defence of the shire and borough district and would consist of freemen, such as small tenant farmers and their local thegns and reeves. In the 11th century the infantry was strengthened by the addition of an elite force ofhousecarls.[5][6] More recent research, however, suggests that there was only aselect-fyrd, in which the mounted element was provided by Wessex.[7]
Next comes calculated results. The text continues afterwards.
+++
Lowest-energy products of mixtures of solids, 0 K (computed, from a machine-learned potential)

YbCl3 + PdCl2: no products of lower energy found
2 CrTe3 + 6 Ag ⟶ 3 Ag2Te + Cr2Te3   -0.95 ± 0.5 eV
Gd2Se3 + Rb2Se ⟶ 2 RbGdSe2   -1.37 ± 0.2 eV


Bond lengths by coordination number

- Yb–Cl: neighbours 6, average length, median 2.60 Å, average length, middle 80% 2.57–2.75 Å, crystals 8, example NaYbCl4


Yb–Cl compounds (±3 kJ/mol per atom of the compound)

YbCl2: Cl per Yb 2.00; formation energy per Yb -769 kJ/mol; formation energy per Cl -384 kJ/mol. YbCl3: Cl per Yb 3.00; formation energy per Yb -929 kJ/mol; formation energy per Cl -310 kJ/mol.

2 YbCl2 + Cl2 → 2 YbCl3: -319 ± 15 kJ/mol, or -160 per Cl
+++
TheOld English term that theAnglo-Saxon Chronicle uses for theDanish Army is"here"; Ine of Wessex in hislaw code, issued in about 694, provides a definition of"here" as "an invading army or raiding party containing more than thirty-five men", yet the terms"here" and"fyrd" are used interchangeably in later sources in respect of the English militia.[1][8]
Tenants in Anglo-Saxon England had a threefold obligation based on their landholding; the so-called ‘common burdens' of military service, fortress work, and bridge repair. Even when a landholder was granted exemptions from other royal services, these three duties were reserved. An example of this is in a charter of 858 whereÆthelberht, King of Wessex, made an exchange of land with his thegn Wulflaf. It stipulates that Wulflaf's land should be free of all royal services and secular burdens except military service, the building of bridges, and fortress work.[2][9][10]
According toCnut's laws:
If anybody neglects the repair of fortresses or bridges or military service, he shall pay 120s. as compensation to the king in districts under the English law, and the amount fixed by existing regulations in the Danelaw...[2]
England had suffered raids by the Vikings from the late 8th century onwards, initially mainly on monasteries.[11] The first monastery to be raided was in 793 atLindisfarne, off the north east coast, with theAnglo-Saxon Chronicle describing the Vikings asheathen men.[12] The raiding continued on and off until the 860s, when instead of raiding the Vikings changed their tactics and sent a great army to invade England. This army was described by theAnglo-Saxon Chronicle as a "Great Heathen Army".[13] The Danes were eventually defeated by Alfred the Great at theBattle of Edington in 878. This was followed closely by theTreaty of Alfred and Guthrum, under which England was divided up between the Anglo-Saxons of Wessex and the Vikings.[14] However, there continued to be a threat by another Danish army that was active on the continent. The rampaging Viking army on the continent encouraged Alfred to protect his Kingdom of Wessex. He built a navy, reorganised the army, established a cavalry, and set up a system of fortified towns known asburhs.[15][16]
Each element of the system was meant to remedy defects in the West Saxon military establishment exposed by Viking raids and invasions. If under the existing system he could not assemble forces quickly enough to intercept mobile Viking raiders, the obvious answer was to have a standing field force. If this entailed transforming the West Saxon fyrd from a sporadic levy of king's men and their retinues into a mounted standing army, so be it. If his kingdom lacked strongpoints to impede the progress of an enemy army, he would build them. If the enemy struck from the sea, he would counter them with his own naval power. To maintain the burhs, and the standing army, he set up a system of taxation andconscription that is recorded in a document, now known as theBurghal Hidage; thirty three fortified towns are listed along with their taxable value (known ashides). Characteristically, all of Alfred's innovations were firmly rooted in traditional West Saxon practice, drawing as they did upon the three ‘common burdens' that all holders of bookland and royal loanland owed the Crown. Where Alfred revealed his genius was in designing the field force and burhs to be parts of a coherent military system.[17][18]
Thefyrd was used heavily byKing Harold in 1066, for example in resisting invasion byHarald Hardrada andWilliam of Normandy.[19]
Henry I of England, the Anglo-Norman king who promised at his coronation to restore the laws ofEdward the Confessor and who married a Scottish princess with West Saxon royal forebears, called up thefyrd to supplement his feudal levies, as an army of all England, asOrderic Vitalis reports, to counter the abortive invasions of his brotherRobert Curthose, both in the summer of 1101 and in autumn 1102.[20]
A view of early American military organization, considered thefyrd the abstract principle for the defense of colonial Virginia.[21]